2013!!! Time flies so fast that we didn’t notice you’d be here soon. Amazing!
Oh, I’m sorry but I did not make any New Year’s Resolution, I never do. But yep, I have set targets for myself, mostly about work, about my online projects, about responsibilities and more. I did not do any ”I won’t do this again” lists or ” I will change this attitude” etc, for you know chances are I might not follow through on them.
Today, I’ve made last-minute grocery shopping for our family’s Media Noche. I have to buy Holiday Ham again because well the two jamon de bola I’ve bought a week ago which was supposed to be for Christmas and New Year feasts was well, gone, consume. I shouldn’t have assumed the holiday ham will reach New Year in the first place.
I’ve also bought a brownie and macaroons from Goldilocks, the chocolate brownie is a sure sell in our house. Am not sure about the macaroons but it’s a nice change from the usual cake, fruit salad, refrigerated cake etc that we have for Noche Buena and Media Noche. Hoping for the best and that my sister and brother will eat them too. If not, well then it’s going to be a macaroon eating contests between me and my beau. I’m cool with that hehe
Also, got the ingredients for spaghetti and embutido but of course I won’t be cooking them heheh. Mom and dad will be cooking something else, not sure, probably pork dishes and a fish dish. Media Noche in our house is simple but it’s a happy occasion.
By the way, when I woke up this morning we already have the traditional round fruits for New Year. They are ready para pampabuenas sa bagong taon. Yep, mom follows the Palihi Traditions. And I do too! In fact, I already know what polka dot blouse I’ll wear when we welcome you. See I am preparing for you, be kind please.
2012 was an amazing year, YOU 2013 WILL BE TOO! I feel it in my heart and soul.
And guts, so Please Cooperate.
Circle Fruits Pampaswerte at Pampabwenas 2013!

When we attended Misa de Gallo last December 24, we have to walked back and forth from home to the church. Transportation was rare, understandably so since it was Christmas Eve. It was cool walking since it was not hot, goodness I’d be stupefied if it was hot since it was close to midnight right? On the way back, I bought the only ‘firecracker / fireworks / sparklers’ that I am brave enough to light – a Liberty Binggala haha.
Poor me, these tiny spaklers that last for less than a minute is all I am brave enough to light. Oh well, having only luces translate to savings. Tagalog speakers call them luces by the way.
Sssshhhh but I only bought the Liberty Sparkler box for P5 and it contains 5 pieces binggala.
If you take time to specially visit Filipino homes on New Year’s Eve, you’d see how popular these mini – sparkler’s are. I grew up with them and I bet every little kids in our country knows the Liberty box so well and the binggala it contains.
Minutes before you arrive, almost all our neighborhood will pour out on the street and will watch all the activities and the different firecrackers laid out for everyone’s viewing pleasure. BOOM! BOOOOOOM!
The morning after, you’ll see how littered the streets are with firecracker debris. It’s chaos on the sky when we welcome you.
Heyyy, I will not greet you by lighting other popular firecrackers favored by Filipinos like 5 star, picolo, judas’ belt and such. You have to understand that I am terrified of them. Gahhhh I don’t even light up a simple fountain. Am a coward. Lol. But I like watching brave souls light these firecrackers and the resulting racket it creates. I just hope everyone will keep safe and be safe. A trip to the hospital on New Year’s Day is a big no no, right?
Popular Firecrackers for New Year celebrations in the Philippines:
Old school: 5 star, whislte bomb, bawang, sinturon ni hudas, fountain, roman candle, pla-pla, triangulo, watusi, baby rocket, father rocket. (LOL yah if there is a ‘baby’, there is a ‘father’ haha)
A Bit Newer: Goobye Bading, Bin Laden, pop-pop, picollo, Ampatuan
**Guys, please be careful when lighting these!!! You can’t welcome New Year with missing fingers! Beware: some of these are already outlawed for good reasons.
We welcome New Year with a Loud Bang here sa Pinas!
My kins from Florida who were here three new year’s eves ago said it was like a war zone when 12:01 midnight strike and everyone wants to outdo each other with their loots of firecrackers. They can’t believe the loads of firecrackers fired up when a New Year is welcome here in the Philippines. The sound is utterly deafening, the sound and sight frenzy is something to experience. In fact, they were so amazed with the riot that I’d be bringing Muncher my laptop out on the street when all the chaos starts. They want to see and hear how we welcome you hehhe so skyping it’ll be because I want them in too with the fun, the celebration and the festive atmosphere.
Oh, I wished to see beautiful fireworks lighting the sky this December. Sadly, I wasn’t able to, forgot the dates when malls have firework displays. Bummer. Oh well, there will be other opportunities, right?
You’d be glad to know that everyone will have smiles on their face ( I sincerely hope so) as we count down the last seconds of 2012 and Welcome you 2013! Kids will be jumping, I will be jumping. Ladies will shake their dress pockets containing their lucky coins. Guys and brave ones will have their fill of firecracker frenzy. Then, all of us we’ll each go back to our houses and share a simple Media Noche with family and friends.
2013 Hope you will find a fitting welcome from our homes and our hearts.
BTW, I’ll be listing soon some wishes for you. I’d make it a long list so you can choose what to bless me with. But you know how they say that giving is better than receiving. Well, 2013 be a Great Giver! Make me the luckiest I can be please =) I will work hard and all that but amaze me with your brilliance. Hope that’s a pact. Alrighty?!
Oh before I end this letter, please visit the hearts of everyone who reads this, I know they have their own wishes and hopes too for you. Bless them, bless all of us.
Please be kind, please be wonderful, Please Be an aMaZiNG 2013!
2013 I welcome you. We welcome you. Happy New Year!
Yours Truly,
Hi! I would just like to ask, where were able to buy the luces?
hi Danica! naku sa palengke lang namin nakita yan, peak season that time as t’was New Year kaya halos lahat ng kanto may luces and other fireworks. Not sure where you can find luces ngayon though :/

Task:
Write out the material further on again, unchanged.

Data:
~~~
**Tautomers, computed (gas phase, 298.15 K, ±0.5 kcal/mol)**

| tautomer A | tautomer B | ΔH (A to B) (kcal/mol) | ΔG (A to B) (kcal/mol) |
| --- | --- | --- | --- |
| O=CCOC1CCSCC1NOC=O | O=CONC1CSCCC1OC=CO | 4.4 | 4.0 |
| O=CCOc1n[nH]c(F)n1 | O=CCOc1nnc(F)[nH]1 | 7.0 | 7.0 |
| O=CCOc1n[nH]c(F)n1 | OC=COc1n[nH]c(F)n1 | 6.4 | 6.4 |
| O=CCOc1n[nH]c(F)n1 | OC=COc1nnc(F)[nH]1 | 12.6 | 12.9 |
| O=CCOc1n[nH]c(F)n1 | OC=COc1nc(F)n[nH]1 | 7.7 | 7.3 |

* * *

# Calculated geometry and vibrations (isolated molecules, Å, at the energy minimum)

## FC(F)(F)C[P@@](CCCC[C@H]1CCCCN1)c1ccccc1, C17H25F3NP

47
FC(F)(F)C[P@@](CCCC[C@H]1CCCCN1)c1ccccc1
F -1.644 -6.041 0.341
H -1.836 -4.013 -1.299
C -0.613 1.025 -2.361
C 3.194 -1.889 1.480
H -1.352 0.851 -3.147
C 2.487 -1.317 2.530
H 1.239 4.742 -0.319
C 1.098 -1.240 2.470
H 3.065 -2.822 -0.452
C 1.123 -2.305 0.293
H -2.191 3.841 2.096
F -0.254 -6.029 -1.303
H -0.244 4.264 -1.121
C 0.168 -0.266 -2.116
H -0.656 -1.661 1.330
C -0.462 4.528 1.003
H 0.675 -0.557 -3.038
H -1.305 -1.139 -0.780
H -1.775 2.543 -1.399
F 0.384 -5.386 0.652
H 1.321 2.329 -0.978
H -0.071 0.748 0.385
H 1.420 2.532 0.765
C -0.447 1.738 0.116
H -2.166 0.930 -0.863
P 0.321 -2.906 -1.239
C -0.706 -1.427 -1.647
H 3.013 -0.933 3.392
H -0.810 5.558 0.907
H 0.955 -0.086 -1.380
C 0.353 4.114 -0.217
C -1.053 -3.945 -0.543
H 0.543 -0.789 3.280
H 0.075 1.777 -2.752
C 0.761 2.648 -0.098
H 0.166 4.468 1.895
C 2.515 -2.378 0.367
C 0.424 -1.734 1.361
H 4.272 -1.955 1.524
H -1.401 -1.716 -2.441
H -1.962 1.605 1.476
C -0.635 -5.351 -0.215
H -1.481 -3.505 0.357
C -1.651 3.598 1.181
C -1.330 1.584 -1.130
H -2.348 3.748 0.344
N -1.179 2.219 1.294

Vibrational wavenumbers, cm⁻¹: 12, 19, 27, 33, 39, 53, 59, 67, 104, 141, 159, 183, 185, 226, 235, 248, 262, 304, 325, 348, 363, 381, 390, 406, 409, 418, 445, 489, 501, 530, 540, 542, 610, 625, 650, 699, 709, 715, 736, 753, 764, 770, 783, 831, 840, 847, 863, 868, 876, 896, 909, 921, 939, 968, 970, 992, 1010, 1016, 1031, 1046, 1049, 1068, 1073, 1078, 1090, 1101, 1106, 1125, 1132, 1143, 1151, 1175, 1181, 1185, 1202, 1205, 1217, 1248, 1264, 1283, 1294, 1298, 1308, 1310, 1330, 1333, 1338, 1352, 1356, 1370, 1383, 1388, 1390, 1394, 1410, 1424, 1454, 1466, 1470, 1476, 1485, 1494, 1498, 1501, 1505, 1511, 1519, 1519, 1620, 1636, 2954, 3015, 3022, 3024, 3025, 3033, 3035, 3038, 3050, 3062, 3063, 3068, 3076, 3077, 3080, 3084, 3086, 3091, 3123, 3161, 3177, 3188, 3198, 3208, 3514
Zero-point energy: 250.8 kcal/mol
Entropy at 298.15 K (vibrations below 60 cm^-1 counted as 60): 648.6 J/(mol K)
Rotational constants (GHz): 0.443, 0.129, 0.117

## NC(=O)[SiH2]CCc1ccccc1, C9H13NOSi

25
NC(=O)[SiH2]CCc1ccccc1
H -0.569 0.653 -3.698
C -1.148 0.615 1.663
C 0.157 0.228 2.380
N 1.771 -1.372 -1.021
Si 0.948 -1.332 1.714
H 1.874 -1.929 2.694
H -2.026 -1.034 -2.617
H -0.085 -2.330 1.344
H -1.479 1.595 2.014
C -0.193 1.588 -0.461
H 0.867 -1.770 -1.204
C -1.505 -0.301 -2.017
C -0.034 1.593 -1.840
H -1.931 -0.097 1.929
H 0.902 1.021 2.274
C -1.659 -0.303 -0.633
C -1.007 0.640 0.163
C 2.015 -0.839 0.207
H -0.030 0.118 3.450
O 2.933 -0.053 0.408
C -0.689 0.646 -2.624
H 2.252 -0.951 -1.800
H 0.603 2.333 -2.305
H 0.328 2.322 0.141
H -2.297 -1.041 -0.163
~~~

Answer:
**Tautomers, computed (gas phase, 298.15 K, ±0.5 kcal/mol)**

| tautomer A | tautomer B | ΔH (A to B) (kcal/mol) | ΔG (A to B) (kcal/mol) |
| --- | --- | --- | --- |
| O=CCOC1CCSCC1NOC=O | O=CONC1CSCCC1OC=CO | 4.4 | 4.0 |
| O=CCOc1n[nH]c(F)n1 | O=CCOc1nnc(F)[nH]1 | 7.0 | 7.0 |
| O=CCOc1n[nH]c(F)n1 | OC=COc1n[nH]c(F)n1 | 6.4 | 6.4 |
| O=CCOc1n[nH]c(F)n1 | OC=COc1nnc(F)[nH]1 | 12.6 | 12.9 |
| O=CCOc1n[nH]c(F)n1 | OC=COc1nc(F)n[nH]1 | 7.7 | 7.3 |

* * *

# Calculated geometry and vibrations (isolated molecules, Å, at the energy minimum)

## FC(F)(F)C[P@@](CCCC[C@H]1CCCCN1)c1ccccc1, C17H25F3NP

47
FC(F)(F)C[P@@](CCCC[C@H]1CCCCN1)c1ccccc1
F -1.644 -6.041 0.341
H -1.836 -4.013 -1.299
C -0.613 1.025 -2.361
C 3.194 -1.889 1.480
H -1.352 0.851 -3.147
C 2.487 -1.317 2.530
H 1.239 4.742 -0.319
C 1.098 -1.240 2.470
H 3.065 -2.822 -0.452
C 1.123 -2.305 0.293
H -2.191 3.841 2.096
F -0.254 -6.029 -1.303
H -0.244 4.264 -1.121
C 0.168 -0.266 -2.116
H -0.656 -1.661 1.330
C -0.462 4.528 1.003
H 0.675 -0.557 -3.038
H -1.305 -1.139 -0.780
H -1.775 2.543 -1.399
F 0.384 -5.386 0.652
H 1.321 2.329 -0.978
H -0.071 0.748 0.385
H 1.420 2.532 0.765
C -0.447 1.738 0.116
H -2.166 0.930 -0.863
P 0.321 -2.906 -1.239
C -0.706 -1.427 -1.647
H 3.013 -0.933 3.392
H -0.810 5.558 0.907
H 0.955 -0.086 -1.380
C 0.353 4.114 -0.217
C -1.053 -3.945 -0.543
H 0.543 -0.789 3.280
H 0.075 1.777 -2.752
C 0.761 2.648 -0.098
H 0.166 4.468 1.895
C 2.515 -2.378 0.367
C 0.424 -1.734 1.361
H 4.272 -1.955 1.524
H -1.401 -1.716 -2.441
H -1.962 1.605 1.476
C -0.635 -5.351 -0.215
H -1.481 -3.505 0.357
C -1.651 3.598 1.181
C -1.330 1.584 -1.130
H -2.348 3.748 0.344
N -1.179 2.219 1.294

Vibrational wavenumbers, cm⁻¹: 12, 19, 27, 33, 39, 53, 59, 67, 104, 141, 159, 183, 185, 226, 235, 248, 262, 304, 325, 348, 363, 381, 390, 406, 409, 418, 445, 489, 501, 530, 540, 542, 610, 625, 650, 699, 709, 715, 736, 753, 764, 770, 783, 831, 840, 847, 863, 868, 876, 896, 909, 921, 939, 968, 970, 992, 1010, 1016, 1031, 1046, 1049, 1068, 1073, 1078, 1090, 1101, 1106, 1125, 1132, 1143, 1151, 1175, 1181, 1185, 1202, 1205, 1217, 1248, 1264, 1283, 1294, 1298, 1308, 1310, 1330, 1333, 1338, 1352, 1356, 1370, 1383, 1388, 1390, 1394, 1410, 1424, 1454, 1466, 1470, 1476, 1485, 1494, 1498, 1501, 1505, 1511, 1519, 1519, 1620, 1636, 2954, 3015, 3022, 3024, 3025, 3033, 3035, 3038, 3050, 3062, 3063, 3068, 3076, 3077, 3080, 3084, 3086, 3091, 3123, 3161, 3177, 3188, 3198, 3208, 3514
Zero-point energy: 250.8 kcal/mol
Entropy at 298.15 K (vibrations below 60 cm^-1 counted as 60): 648.6 J/(mol K)
Rotational constants (GHz): 0.443, 0.129, 0.117

## NC(=O)[SiH2]CCc1ccccc1, C9H13NOSi

25
NC(=O)[SiH2]CCc1ccccc1
H -0.569 0.653 -3.698
C -1.148 0.615 1.663
C 0.157 0.228 2.380
N 1.771 -1.372 -1.021
Si 0.948 -1.332 1.714
H 1.874 -1.929 2.694
H -2.026 -1.034 -2.617
H -0.085 -2.330 1.344
H -1.479 1.595 2.014
C -0.193 1.588 -0.461
H 0.867 -1.770 -1.204
C -1.505 -0.301 -2.017
C -0.034 1.593 -1.840
H -1.931 -0.097 1.929
H 0.902 1.021 2.274
C -1.659 -0.303 -0.633
C -1.007 0.640 0.163
C 2.015 -0.839 0.207
H -0.030 0.118 3.450
O 2.933 -0.053 0.408
C -0.689 0.646 -2.624
H 2.252 -0.951 -1.800
H 0.603 2.333 -2.305
H 0.328 2.322 0.141
H -2.297 -1.041 -0.163